Display content of Text file on every boot Linux or DOS - linux

I am looking for some one to direct me,
I have developed a software that automatically erase data from lan attached workstation's hard disk drives. Once the data is erased storage device is emptied and there is nothing on the hdd. I am thinking about writing a text file on each hard drive that contains the hardware information such as hdd size, ram, processor and etc, this file will be placed on each hdd after successful wipe.
Wgen the workstation that was just wiped is booted each time, l want to display a data erasure report similar to this one on every boot, obliviously data is read from text file and displayed on every boot. I want to display logo and the text together so it will be combination of text and graphics.
The question is how i can display such information without installing full operating system.
Your help is appreciated.
This is an example of the data i want to display on each boot. Once the data is display system should be halted.

(a data listing from elsewhere)
<<<
Relaxed crystal structures (calculated, ±0.03 eV/atom)

MoW3Se4S4
Space group P3m1 (No. 156), 12 atoms in the conventional cell
Cell: a = 3.210 Å, c = 34.113 Å
Mo ×1 at 0.3333 0.6667 0.4654
W ×1 at 0.3333 0.6667 0.1006
W ×1 at 0.6667 0.3333 0.2801
W ×1 at 0.6667 0.3333 0.6569
Se ×1 at 0.3333 0.6667 0.7066
Se ×1 at 0.6667 0.3333 0.4159
Se ×1 at 0.6667 0.3333 0.5148
Se ×1 at 0.3333 0.6667 0.6071
S ×1 at 0.3333 0.6667 0.3255
S ×1 at 0.6667 0.3333 0.0552
S ×1 at 0.6667 0.3333 0.1460
S ×1 at 0.3333 0.6667 0.2347
Volume 304.4 Å³ per formula unit, formation energy -0.766 eV/atom

KNb5O13
Space group Pbcm (No. 57), 76 atoms in the conventional cell
Cell: a = 5.661 Å, b = 10.714 Å, c = 16.676 Å
K ×4 at 0.2823 0.3308 0.2500
Nb ×8 at 0.3283 0.9401 0.0764
Nb ×8 at 0.8311 0.1388 0.1367
Nb ×4 at 0.8264 0.7500 0.5000
O ×8 at 0.6229 0.2830 0.1265
O ×8 at 0.0950 0.2544 0.3894
O ×8 at 0.9069 0.9942 0.6368
O ×8 at 0.4063 0.9831 0.8624
O ×8 at 0.8600 0.1241 0.4874
O ×8 at 0.6292 0.6055 0.4948
O ×4 at 0.8710 0.3430 0.7500
Volume 252.8 Å³ per formula unit, formation energy -2.825 eV/atom


## Crystal structures (calculated, from a machine-learned potential, ±1.2 kcal/mol per atom)

### Cs2PdI2Br4
Space group Immm (No. 71), 18 atoms in the conventional cell
Cell: a = 8.319 Å, b = 8.376 Å, c = 8.947 Å
Cs ×4 at 0.0000 0.0000 0.7508
Pd ×2 at 0.5000 0.0000 0.5000
I ×4 at 0.5000 0.0000 0.8447
Br ×8 at 0.7935 0.7053 0.0000
Volume 311.7 Å³ per formula unit, formation energy -230 kcal/mol

### SnCl
Space group P6_3mc (No. 186), 4 atoms in the conventional cell
Cell: a = 3.395 Å, c = 10.120 Å
Sn ×2 at 0.3333 0.6667 0.3096
Cl ×2 at 0.3333 0.6667 0.0654
Volume 50.5 Å³ per formula unit, formation energy -28 kcal/mol

### Li2Ti2VO6
Space group P-1 (No. 2), 33 atoms in the conventional cell
Cell: a = 6.577 Å, b = 6.627 Å, c = 8.327 Å, α = 70.84 °, β = 70.83 °, γ = 82.89 °
Li ×2 at 0.6734 0.9969 0.8303
Li ×2 at 0.6761 0.3281 0.4960
Li ×2 at 0.9958 0.3366 0.1658
Ti ×2 at 0.6837 0.9925 0.3274
Ti ×2 at 0.6764 0.3315 0.9971
Ti ×2 at 0.6834 0.6646 0.6597
V ×1 at 0.0000 0.0000 0.0000
V ×2 at 0.0095 0.3201 0.6732
O ×2 at 0.0098 0.9941 0.7547
O ×2 at 0.3454 0.6904 0.7529
O ×2 at 0.9856 0.6489 0.5867
O ×2 at 0.9768 0.3328 0.9251
O ×2 at 0.3351 0.9772 0.9130
O ×2 at 0.3510 0.0197 0.4196
O ×2 at 0.3474 0.3504 0.0946
O ×2 at 0.6610 0.6779 0.4306
O ×2 at 0.6805 0.3468 0.7554
Volume 107.9 Å³ per formula unit, formation energy -717 kcal/mol

### EuSb2
Space group P2_1/m (No. 11), 6 atoms in the conventional cell
Cell: a = 4.719 Å, b = 4.266 Å, c = 8.933 Å, β = 103.30 °
Eu ×2 at 0.4113 0.7500 0.2913
Sb ×2 at 0.0487 0.7500 0.6157
Sb ×2 at 0.2034 0.2500 0.9855
Volume 87.5 Å³ per formula unit, formation energy -58 kcal/mol


Relaxed crystal structure (computed, ±5 kJ/mol per atom)

### Nd2FeGe4
Space group Amm2 (No. 38), 14 atoms in the conventional cell
Cell: a = 4.148 Å, b = 4.253 Å, c = 16.002 Å
Nd ×2 at 0.0000 0.5000 0.3956
Nd ×2 at 0.5000 0.0000 0.1033
Fe ×2 at 0.0000 0.5000 0.1925
Ge ×2 at 0.0000 0.5000 0.0461
Ge ×2 at 0.5000 0.0000 0.4438
Ge ×2 at 0.0000 0.0000 0.2570
Ge ×2 at 0.5000 0.5000 0.2568
Volume 141.2 Å³ per formula unit, formation energy -449 kJ/mol
>>>
The piece goes on here.


Linux device without a file system

Today I just realized in my Ubuntu Linux, I can mount and store files on my newly purchased hard drive as a raw device without a file system. (as long as I partitioned the disk correctly)
So, I am not sure if my below statement is correct, looking for expert to answer:
Looks like it's not required to create a file system on a disk in order to use it in Linux? Is it correct?
I have some very basic understanding of how a file system works. In Linux, is the concept of "inode" a file system feature or a Linux feature?
I understand that the "inode" file system works unlike NTFS or FAT32 that it tries to spread out the data across the disk so that Linux/Unix doesn't need as Windows like "defgramentation" program to keep data in consecutive chunks. My question is, if I am storing my data on a raw device without a file system, and if "inode" is a file system feature not a Linux feature, what will the actual data layout look like on the raw device then?
Thanks in advance

Usb key with no file system (raw space)?

I am wondering if it is possible to have a usb key in a raw format and still read/write files on it.
It should be cross-platform and understood by a dedicated software we ship.
I am kind of creating a non-bootable file system in a hurry, and I just need to read/write some values at some offsets on this raw storage space.
People who will use it will be shipped the software able to read those values (not the operating system who will surely see raw/free space, but we don't care about that).
Will I run into troubles with the mounting, or whatever?
Or is it green light?
Yes, absolutely, you can read and write the "unformatted" SD card or USB memory. You can also format it to whatever filesystem you need by writing to pages of that memory. The only possible difficulty is that the OS (at least later Windows versions) might not allow writing to the disk if the user account doesn't have admin rights.

Is there any reliable way to verify a u-boot.bin file before Flashing it to a board?

I've recently bricked one of my embedded Marvell ARM systems, was upgrading to a new u-boot.bin over TFTP from within u-boot via the bubt tool. bubt fetched the image, burned it to Flash, didn't give any output saying there was anything wrong.
On reboot the system got stuck in an endless loop on the primary bootloader.
Therefore my question is, does the u-boot.bin file have any inbuilt checksums, magic header numbers etc. that could be used to validate the file is good before burning it?
No, there isn't. .bin is a raw image of u-boot.
You could do it yourself encapsulating the raw file into a image file, e.g.: with a file header the hold a CRC32, length of file and so on.
Take notes that the standard u-boot upgrade procedure delete the existant one before to flash the new one. If something happend between cancellation and re-flash the board will be corrupted.
BTW are you sure that your problem belong to a wrong write to memory, and not to a bugged u-boot?

How do I boot from an .hddimg file?

After running BitBake on several different recipe files, BitBake generates a file of type '.hddimg'. I haven't been able to find a clear explanation on what this file is used for, the closest that I have found is some speculation on the mailing list here. The author Paul states that:
the image isn't an image of a regular bootable system drive, but is a "live
image" of a smaller system that can either boot the real system from a
virtualized file system in RAM whose image is read from a single file in the
first level, or it can install the real system to a different drive.
The 'bootimg.bbclass' is what generates the .hddimg, and in the opening comments it is written that:
A .hddimg file [is] an msdos filesystem containing syslinux, a kernel, an initrd and a rootfs image. These can be written to harddisks directly and also booted on USB flash disks (write them there with dd).
Which appears to corroborate with what Paul wrote, but still leaves a lot of ambiguity on how to go about booting from this file (at least to a greenhorn like me).
Well, the doc says "write them there with dd". So:
dd if=/path/to/your/hddimg of=/path/to/raw/usb/device
so, if you have the file as my.hddimg and the usb flash disk appears as /dev/sdg
dd if=/home/karobar/my.hddimg of=/dev/sdg
As it's name implies, it's an image, so needs to be written as such. The actual file system is inside of the rootfs file, which is similarly an image!
Once you have that on the usb stick, the usb stick itself should be bootable. Depending on what you're trying to do this may not be the easiest kind of output from bitbake to work with.

Purposefully Corrupting a FAT File System?

Is there a way to purposefully corrupt a FAT file system using only Win32 calls or must you do it at lower level? We're encountering FAT corruption on a WinCE 5.0 device and have written a utility to detect and attempt to correct it, but don't have a means to create FAT corruption on demand. Thanks.
The media is a CF card, but it's not removable as a normal course as it's mounted internal to the device.
What's the FAT on (e.g. inserted USB, on-board flash, etc)? That's going to make a large difference.
If it's the on-board flash, you need to get underneath the file system driver (FSD), which is typically going to be the flash driver itself. It's going to have access to the raw flash sectors (it's what the FSD uses for its reads and writes) either through Xxx_Write or Xxx_Ioctl. Exactly how it works is going to depend on the flash driver in use, so looking at the driver source is your best path.
You can access device data as a raw file and write random data in that file to corrupt FAT. E.g. if you write random data on:
This would corrupt first partition.
This page has some hints on how to figure out paths for HDD/USB drive etc.
